
OEMs vs. EMSs: Who Is Responsible for E&O Stock?

The OEM (original equipment manufacturer) and EMS (electronics manufacturing services) model is tried and tested.

However, who in this partnership is responsible for excess and obsolete (E&O) component inventory? This article explores the answer with insights from Component Sense inventory management expert Monika Simionescu.

The relationship between OEMs and EMSs

The OEM designs, develops, and owns the intellectual property (IP) of the end product (think Apple), while the EMS takes care of assembly and manufacturing and manages the supply chain to ensure smooth production (think Foxconn). 

The EMS typically does PCBA (printed circuit board assembly) for the OEM, so the OEM can focus on innovation while the EMS handles production, managing the supply chain, and component sourcing.

"There is often a long back-and-forth process between EMSs and OEMs, negotiating how much excess stock can be taken back and at what price. OEMs sometimes believe their stock could be useful for another project, but this is often not the case," explains Monika. 

There are many benefits for both sides of the arrangement from working together.

For the OEM

  • Lower operational, procurement, and warehousing costs by not having production in-house
  • EMSs have set up production lines for a faster time-to-market
  • OEMs can focus on research, development, marketing, and sales
  • Having multiple EMS partners reduces supply chain risks
  • OEMs benefit from the economies of scale and global supply chain network of the EMS for procurement
  • OEMs simplify their supply chain by not coordinating with suppliers and managing warehouses

For the EMS:

  • Long-term contracts with OEMs create consistent revenue for EMSs
  • Diversification across OEMs reduces sector-specific risks and downturns
  • EMSs can provide post-manufacturing services for various industries for additional revenue streams
  • Bulk purchasing enables cost savings through economies of scale
  • EMSs can focus investments on the latest cutting-edge production technologies to remain competitive in the marketplace

/*
Relaxed crystal structure (calculated, machine-learned potential, ±0.03 eV/atom)

### SbO2
Space group F-43m (No. 216), 96 atoms in the conventional cell
Cell: a = 10.212 Å
Sb ×16 at 0.1187 0.3813 0.6187; neighbours 6 O at 2.01–2.16 Å
Sb ×16 at 0.1292 0.1292 0.3708; neighbours 3 O at 2.01 Å
O ×16 at 0.5882 0.5882 0.0882; neighbours 3 Sb at 2.16 Å
O ×24 at 0.2500 0.2500 0.9462; neighbours 2 Sb at 2.01 Å
O ×24 at 0.0000 0.0000 0.7014; neighbours 2 Sb at 2.01 Å
Volume 33.3 Å³ per formula unit, formation energy -1.333 eV/atom

* * *

Relaxed crystal structure (±0.03 eV per atom)

RuF3
Space group R-3c (No. 167), 24 atoms in the conventional cell
Cell: a = 4.942 Å, c = 13.621 Å
Ru ×6 at 0.3333 0.6667 0.1667; neighbours 6 F at 1.98 Å
F ×18 at 0.6667 0.6756 0.0833; neighbours 2 Ru at 1.98 Å
Volume 48.0 Å³ per formula unit, formation energy -6.59 eV per formula unit
Same arrangement of atoms: CrF3, TmCl3, InF3, Cr3O
*/
The text goes on here.

So, who owns the E&O stock?

Headshot of Monika Simionescu from Component Sense."It depends on the company, the customer, and the project. The parts could be customer-owned (owned by the OEM) or EMS-owned. Once a project is finished, I often see both parties avoiding responsibility. Usually, the EMS pushes E&O stock back to the customer or OEM because they do not want to deal with it, and vice-versa,” says Monika.

Excess stock often arises due to sudden OEM design changes, leaving EMSs with unusable parts. Over-forecasting is another frequent cause of surplus inventory.

“In some cases, an EMS will hold onto stock for years, but they usually do not end up using it. If the EMS does choose to eventually sell the surplus electronic components, instead of scrapping, they often send excess stock to brokers who cherry-pick high-value parts. This is generally so that the broker makes a profit rather than addressing the actual E&O issue as a whole," outlines Monika. 

The right way to manage E&O inventory

Unrelated to the article above, numbers from a calculation:
~~~
Relaxed crystal structures (computed, ±1.2 kcal/mol per atom)

### TaMn2
Space group P6_3/mmc (No. 194), 12 atoms in the conventional cell
Cell: a = 4.833 Å, c = 7.915 Å
Ta ×4 at 0.3333 0.6667 0.0633; neighbours 12 Mn at 2.83 Å, 4 Ta at 2.96 Å
Mn ×2 at 0.0000 0.0000 0.0000; neighbours 6 Mn at 2.45 Å, 6 Ta at 2.83 Å
Mn ×6 at 0.8284 0.6569 0.2500; neighbours 6 Mn at 2.35–2.49 Å, 6 Ta at 2.83 Å
Volume 40.0 Å³ per formula unit, formation energy -15 kcal/mol
Same arrangement of atoms: TbRu2, HfTc2, Be2V, ErOs2

### BeCrPt2
Space group Cm (No. 8), 8 atoms in the conventional cell
Cell: a = 9.036 Å, b = 2.745 Å, c = 4.374 Å, β = 108.09 °
Be ×2 at 0.0020 0.5000 0.8110; neighbours 7 Pt at 2.36–2.71 Å, 2 Cr at 2.60 Å
Cr ×2 at 0.7653 0.0000 0.4647; neighbours 7 Pt at 2.53–2.63 Å, 2 Be at 2.60 Å, 2 Cr at 2.75 Å
Pt ×2 at 0.0073 0.0000 0.2912; neighbours 4 Be at 2.50–2.67 Å, 3 Cr at 2.53–2.61 Å, 6 Pt at 2.75–2.89 Å
Pt ×2 at 0.7253 0.5000 0.9332; neighbours 3 Be at 2.36–2.71 Å, 4 Cr at 2.58–2.63 Å, 6 Pt at 2.75–2.89 Å
Volume 51.6 Å³ per formula unit, formation energy -28 kcal/mol

### Li7CoMn4O12
Space group P1 (No. 1), 48 atoms in the conventional cell
Cell: a = 5.730 Å, b = 5.760 Å, c = 14.111 Å, α = 91.61 °, β = 90.34 °, γ = 119.38 °
Li ×1 at 0.1650 0.3228 0.6636; neighbours 6 O at 2.02–2.17 Å
Li ×1 at 0.1651 0.8334 0.6591; neighbours 6 O at 1.99–2.35 Å
Li ×1 at 0.6785 0.3397 0.1719; neighbours 6 O at 2.08–2.27 Å
Li ×1 at 0.6757 0.8414 0.1702; neighbours 6 O at 2.11–2.26 Å
Li ×1 at 0.1684 0.8371 0.1673; neighbours 6 O at 2.01–2.08 Å
Li ×1 at 0.1678 0.3370 0.1677; neighbours 6 O at 2.01–2.10 Å
Li ×1 at 0.3389 0.1667 0.8316; neighbours 6 O at 2.07–2.26 Å
Li ×1 at 0.3399 0.6675 0.8306; neighbours 6 O at 1.99–2.26 Å
Li ×1 at 0.9917 0.4960 0.4986; neighbours 6 O at 2.05–2.28 Å
Li ×1 at 0.9901 0.9900 0.5027; neighbours 6 O at 1.98–2.35 Å
Li ×1 at 0.8412 0.1816 0.3297; neighbours 6 O at 1.99–2.17 Å
Li ×1 at 0.8404 0.6819 0.3297; neighbours 6 O at 2.00–2.15 Å
Li ×1 at 0.4935 0.9921 0.0052; neighbours 6 O at 1.97–2.17 Å
Li ×1 at 0.4892 0.4842 0.0086; neighbours 6 O at 1.95–2.34 Å
Mn ×1 at 0.0093 0.0001 0.0065; neighbours 6 O at 1.76–2.05 Å
Mn ×1 at 0.0064 0.4972 0.0062; neighbours 6 O at 1.77–2.04 Å
Mn ×1 at 0.3264 0.1758 0.3265; neighbours 6 O at 1.78–2.03 Å
Mn ×1 at 0.3265 0.6752 0.3261; neighbours 6 O at 1.78–2.00 Å
Mn ×1 at 0.8315 0.6608 0.8335; neighbours 6 O at 1.90–2.14 Å
Mn ×1 at 0.8306 0.1595 0.8332; neighbours 6 O at 1.88–1.95 Å
Mn ×1 at 0.5009 0.5029 0.5013; neighbours 6 O at 1.89–2.14 Å
Mn ×1 at 0.4997 0.0021 0.4992; neighbours 6 O at 1.89–2.18 Å
Co ×1 at 0.6637 0.3263 0.6659; neighbours 6 O at 2.01–2.10 Å
Co ×1 at 0.6673 0.8295 0.6674; neighbours 6 O at 1.92–1.95 Å
O ×1 at 0.1365 0.3065 0.9216; neighbours 3 Mn at 1.95–1.99 Å, 3 Li at 2.12–2.26 Å
O ×1 at 0.1339 0.8071 0.9231; neighbours 3 Mn at 1.95–1.99 Å, 3 Li at 2.11–2.26 Å
O ×1 at 0.1951 0.8624 0.4081; neighbours 3 Mn at 1.95–1.99 Å, 3 Li at 2.07–2.28 Å
O ×1 at 0.1957 0.3665 0.4090; neighbours 3 Mn at 1.97–1.98 Å, 3 Li at 2.07–2.35 Å
O ×1 at 0.9855 0.4787 0.7639; neighbours 2 Mn at 1.91–1.92 Å, 3 Li at 1.99–2.35 Å, 1 Co at 2.10 Å
O ×1 at 0.9857 0.0084 0.7500; neighbours 2 Mn at 1.91–2.14 Å, 1 Co at 1.95 Å, 3 Li at 2.03–2.16 Å
O ×1 at 0.3321 0.1473 0.5775; neighbours 2 Mn at 1.90–2.12 Å, 3 Li at 1.99–2.08 Å, 1 Co at 2.05 Å
O ×1 at 0.3485 0.6542 0.5867; neighbours 2 Mn at 1.92–2.18 Å, 1 Co at 1.94 Å, 3 Li at 2.02–2.15 Å
~~~
(end of the data)

Electronic components depreciate quickly due to their delicate nature and rapid technological advancement. Thankfully, accurate forecasting and inventory management — as well as acting early to redistribute E&O stock — can help prevent it from becoming waste.

Electronic manufacturers often hold E&O stock worth 10% of their annual revenue. It is crucial to recover as much of the original component cost as possible. Maximising returns also incentivises OEMs and EMSs to manage E&O ethically and early. Agreements can be made to collaborate and handle surplus stock in a joint effort.

E&O redistribution is one of the most effective ways to manage excess inventory. Rather than incurring landfill fees and contributing to pollution, selling surplus electronic parts on the secondary market ensures components are used as intended while recovering value for their original owners. This also prevents unnecessary electronic waste.

"If parts are not for medical or automotive applications, they can usually be redistributed regardless of the date code. OEMs know approximately when a project will be completed. At this stage, they should contact Component Sense to think ahead, confirm demand, and allow us to analyse and begin the process early," explains Monika. 

Warehouse storage facility with many boxes on the shelves.

Turning E&O into revenue with Component Sense

Unrelated to the piece above, calculated results:
# Polymorphs of CsBr (computed, ±1.3 kJ/mol)

1) Fm-3m, 92.7 Å³ per formula unit, energy above the lowest 3.7 kJ/mol; a = 7.185 Å
   Cs (0.500, 0.000, 0.000): 6 Br at 3.59 Å
   Br (0.000, 0.000, 0.000): 6 Cs at 3.59 Å

2) Pm-3m, 76.1 Å³ per formula unit, energy above the lowest 0.0 kJ/mol; a = 4.237 Å
   Cs (0.500, 0.500, 0.500): 8 Br at 3.67 Å
   Br (0.000, 0.000, 0.000): 8 Cs at 3.67 Å

* * *

# Polymorphs of CsC3N3Se3 (±6 kJ/mol)

A) P-1, 225.2 Å³ per formula unit, energy above the lowest 0.0 kJ/mol
   Cs: 8 N at 3.14–4.00 Å, 2 Se at 3.88 Å
   C: 1 N at 1.16 Å, 1 Se at 1.83 Å
   Se: 1 C at 1.83 Å, 1 to 2 Se at 2.65 Å, 0 to 1 Cs at 3.88 Å
   N: 1 C at 1.16 Å, 2 to 4 Cs at 3.14–4.00 Å

B) C2/c, 225.1 Å³ per formula unit, energy above the lowest 0.0 kJ/mol
   Cs: 8 N at 3.15–3.95 Å, 2 Se at 3.89 Å
   C: 1 N at 1.16 Å, 1 Se at 1.83 Å
   Se: 1 C at 1.83 Å, 1 to 2 Se at 2.65 Å, 0 to 1 Cs at 3.89 Å
   N: 1 C at 1.16 Å, 2 to 4 Cs at 3.15–3.95 Å

* * *

# Polymorphs of CsCN (±0.5 kcal/mol)

a) P2_12_12_1, 87.4 Å³ per formula unit, energy above the lowest 1.2 kcal/mol; a = 4.865 Å, b = 8.493 Å, c = 16.929 Å
   Cs (0.744, 0.625, 0.371): 4 N at 3.25–3.51 Å
   Cs (0.228, 0.132, 0.379): 5 N at 3.15–3.65 Å
   C (0.707, 0.986, 0.259): 1 N at 1.18 Å
   C (0.715, 0.943, 0.485): 1 N at 1.18 Å
   N (0.895, 0.903, 0.246): 1 C at 1.18 Å, 4 Cs at 3.18–3.38 Å
   N (0.774, 0.056, 0.521): 1 C at 1.18 Å, 5 Cs at 3.15–3.65 Å

b) Cc, 88.8 Å³ per formula unit, energy above the lowest 0.0 kcal/mol; a = 8.251 Å, b = 5.114 Å, c = 8.811 Å, β = 107.2 °
   Cs (0.258, 0.307, 0.540): 5 N at 3.17–3.78 Å
   C (0.534, 0.323, 0.327): 1 N at 1.18 Å
   N (0.484, 0.153, 0.236): 1 C at 1.18 Å, 5 Cs at 3.17–3.78 Å
(end of the data)

The responsibility for E&O stock ultimately depends on OEM-EMS agreements. The best time to plan redistribution is as soon as a project’s completion date is confirmed, ensuring parts go to market early to maximise returns.

Component Sense is a trusted secondary market partner for tier-one OEMs and EMSs worldwide.

With our Consignment solution, we market and sell your excess slectronic components over time, while you receive monthly payments. You retain stock ownership, providing flexibility if your needs change. Our partnership with global logistics company DSV also means the stock can be stored off-site (but still local to you) at no extra cost.

"E&O stock can easily be redistributed to smaller companies with the help of Component Sense. We remove the hassle and take care of everything," says Monika.